[Given]
'''
# Lowest-energy products of mixtures of solids, 0 K (calculated)

CaTe + Sb2Te3: no products of lower energy found
HoI3 + PbI2: no products of lower energy found
SrF2 + CeF4: no products of lower energy found
MgBr2 + Ga: no products of lower energy found
CaBr2 + GeBr4: no products of lower energy found
AcCl3 + 3 Li = Ac + 3 LiCl   -29 ± 3 kcal/mol
NiCl2 + TcCl4: no products of lower energy found
2 IrBr3 + 3 Ca = 2 Ir + 3 CaBr2   -413 ± 5 kcal/mol
PbS + MgS: no products of lower energy found
Cr2Te3 + ZnTe: no products of lower energy found

2 Al2O3 + 5 Zr → 2 ZrAl2 + 3 ZrO2
Formation energies (eV): Al2O3 -17.463; Zr 0.000; ZrAl2 -1.691; ZrO2 -11.399.
ΔE = 2×(-1.691) + 3×(-11.399) − 2×(-17.463) − 5×(0.000) ≈ -2.65 ± 0.3 eV

MgS + US3: no products of lower energy found

6 K2O + 3 Mn → 7 K + K2Mn2O3 + K3MnO3
Formation energies (eV): K2O -3.63; Mn 0.00; K 0.00; K2Mn2O3 -12.54; K3MnO3 -12.06.
ΔE = 7×(0.00) + 1×(-12.54) + 1×(-12.06) − 6×(-3.63) − 3×(0.00) = -2.82 ± 0.4 eV

2 Sb2Te3 + 3 Ti → 4 Sb + 3 TiTe2
Formation energies (eV): Sb2Te3 -0.579; Ti 0.000; Sb 0.000; TiTe2 -2.403.
ΔE = 4×(0.000) + 3×(-2.403) − 2×(-0.579) − 3×(0.000) ≈ -6.05 ± 0.5 eV

3 Rb2O + 2 Pm → 6 Rb + Pm2O3
Formation energies (eV): Rb2O -3.358; Pm 0.000; Rb 0.000; Pm2O3 -19.013.
ΔE = 6×(0.000) + 1×(-19.013) − 3×(-3.358) − 2×(0.000) ≈ -8.94 ± 0.2 eV

2 Tl2O + Sn → 4 Tl + SnO2
Formation energies (eV): Tl2O -1.684; Sn 0.000; Tl 0.000; SnO2 -5.995.
ΔE = 4×(0.000) + 1×(-5.995) − 2×(-1.684) − 1×(0.000) ≈ -2.63 ± 0.14 eV

SnS + PbS → PbSnS2
Formation energies (eV): SnS -1.06; PbS -0.99; PbSnS2 -2.06.
ΔE = 1×(-2.06) − 1×(-1.06) − 1×(-0.99) = -0.01 ± 0.09 eV

BaBr2 + SbBr3: no products of lower energy found

NbCl5 + EuCl2: no products of lower energy found

Tm2S3 + ZrS2: no products of lower energy found

TbF3 + Hf: no products of lower energy found

Ag2Te + Gd2Te3: no products of lower energy found

Ir2S3 + PdS: no products of lower energy found
'''

[Exercise]
Write out the line further up that has "Ga: no".

[Solution]
MgBr2 + Ga: no products of lower energy found